Visual analytics support for the HEiDi virtual physician COVID-19 deployment

Drs. Tamara Munzner and Kendall Ho were award DSI funding for their project, "Visual Analytics Support for the HEiDi Virtual PHysician COVID-19 Deployment." This project will leverage advances in data visualization and analytics to optimze the delivery of telehealth care to patients stricken with COVID-19. The outcomes will help health system experts to gain a holistic snapshot of the current care system and expedite analysis and decision-making. Ultimately, this will allow the health care system to respond rapidly and deftly to current and future health-related scenarios such as a pandemic outbreak. Summary of project follows below.
In the current extreme situation of the COVID-19 pandemic, health systems face unprecedented medical and social challenges that data science can help address. Dr. Kendall Ho’s group in Emergency Medicine has spearheaded the HealthLink BC Emergency iDoctor-in-assistance (HEiDi) project to augment the 811 service delivering health care guidance to the public through telephone access to nursing advice by integrating virtual physicians (VPs) into the triage process, to help balance the enormous increase in load due to this crisis. This project is being deployed in extreme haste, rolling out within only three weeks what would normally take many months or even years, with operational and strategic concerns being addressed simultaneously. The new data being gathered through this project needs to be analyzed in the context of existing health system data including a) service utilization and call data including follow-up call-backs, b) patient metadata and health system usage outcome data, c) VP and nurse shift scheduling data, d) other system and administrative data, and e) health economics data. Even as the project is being deployed, Ho’s group is developing assessment criteria to establish its efficacy considering the dual goals of high-quality patient outcomes and satisfaction, and sustainable cost to the health care system of delivering care.
Dr. Tamara Munzner’s group has extensive experience in visual analytics (VA), building tools for human-in-the-loop decision-making in complex and heterogeneous data environments. Visual analytics approaches allow human analysts to comprehend the rich and nuanced nature of the full data landscape beyond the bare-bones descriptive statistics that summarize only the largest-scale trends. Her group has extensive experience in the methodology of conducting design studies, a user-centered and problem-driven design methodology in visual analytics, and in collaboration with experts in the genomics, biology, and medical domains.
This collaborative effort between Munzner and Ho will help the HEiDi project answer their driving data-centric questions including which information is needed for daily reports, how many doctors are needed in what optimal daily shift coverage for upcoming service days and follow-ups, which system usage outcomes change when virtual physicians interact with patients and with advising nurses, and which overload and triage issues remain severe. They will develop visual analytics workflows to represent as much information as possible visually in a way that expedites analysis and decision-making by health system experts, and their communication with many other stakeholders including clinicians, patients, and policymakers. The overall goal of this new collaboration is to provide visual analytics support for the HEiDi system, to help health system experts observe and improve the system even as it is built, in terms of virtual physician impact on patient experience, while adapting to the specific requirements of the current COVID-19 crisis.
In summary, this project will help health system experts to observe and improve the clinical pathway of 811 service on a strategic and operational level, to foster the effectiveness and efficiency of VPs, and to improve patient experience. It will also gain an initial understanding of stakeholders and this very interesting ecosystem, as a basis for a systematic and methodology-driven data science research multi-year project. Data science support for the 811 ecosystem will both address today’s urgent problems and serve to develop methods and tools that can be used in future extreme situations.

To do:
Repeat everything further on word for word.

Input:
+++
## Computed effects of one substituent (isolated molecules, 298.15 K, ±2 kJ/mol)

### Bond dissociation enthalpy

substituent	molecule	product	bond dissociation enthalpy (kJ/mol)
methoxy	C=CCCOC(=O)COC	C=CCC[O] + COC[C]=O	414.9
phenyl	C=CCCOC(=O)Cc1ccccc1	C=CCC[O] + O=[C]Cc1ccccc1	424.1
ethynyl	C#CCC(=O)OCCC=C	C#CC[C]=O + C=CCC[O]	419.0
acetyl	C=CCCOC(=O)CC(C)=O	C=CCC[O] + CC(=O)C[C]=O	418.4
carbamoyl	C=CCCOC(=O)CC(N)=O	C=CCC[O] + NC(=O)C[C]=O	425.6
oxiranyl	C=CCCOC(=O)CC1CO1	C=CCC[O] + O=[C]CC1CO1	421.6
H	C=CCCOC(C)=O	C=CCC[O] + C[C]=O	418.3

substituent	molecule	product	bond dissociation enthalpy (kJ/mol)
methylsulfonyl	CS(=O)(=O)c1ccc(N[N+](=O)[O-])cc1	CS(=O)(=O)c1[c]cc(N[N+](=O)[O-])cc1 + [H]	480.3
dimethylamino	CN(C)c1ccc(N[N+](=O)[O-])cc1	CN(C)c1[c]cc(N[N+](=O)[O-])cc1 + [H]	467.1
phenyl	O=[N+]([O-])Nc1ccc(-c2ccccc2)cc1	O=[N+]([O-])Nc1c[c]c(-c2ccccc2)cc1 + [H]	472.9
nitro	O=[N+]([O-])Nc1ccc([N+](=O)[O-])cc1	O=[N+]([O-])Nc1c[c]c([N+](=O)[O-])cc1 + [H]	485.3
cyano	N#Cc1ccc(N[N+](=O)[O-])cc1	N#Cc1[c]cc(N[N+](=O)[O-])cc1 + [H]	481.1
H	O=[N+]([O-])Nc1ccccc1 (nitroaminobenzene)	O=[N+]([O-])Nc1c[c]ccc1 + [H]	473.6
fluoro	O=[N+]([O-])Nc1ccc(F)cc1	O=[N+]([O-])Nc1c[c]c(F)cc1 + [H]	484.2
acetyl	CC(=O)c1ccc(N[N+](=O)[O-])cc1	CC(=O)c1[c]cc(N[N+](=O)[O-])cc1 + [H]	469.8

### Proton affinity

substituent	molecule	product	proton affinity (kJ/mol)
benzyl	N#CC(O)(CCc1ccccc1)C(N)=O	[NH+]#CC(O)(CCc1ccccc1)C(N)=O	816.7
acetamido	CC(=O)NCC(O)(C#N)C(N)=O	CC(=O)NCC(O)(C#[NH+])C(N)=O	808.8
methyl	CCC(O)(C#N)C(N)=O	CCC(O)(C#[NH+])C(N)=O	783.0
H	CC(O)(C#N)C(N)=O	CC(O)(C#[NH+])C(N)=O	784.2
acetyl	CC(=O)CC(O)(C#N)C(N)=O	CC(=O)CC(O)(C#[NH+])C(N)=O	805.6
trifluoromethoxy	N#CC(O)(COC(F)(F)F)C(N)=O	[NH+]#CC(O)(COC(F)(F)F)C(N)=O	770.6


## Conformers, computed (gas phase, atoms numbered as in the SMILES, hydrogens last, from a machine-learned potential, ±0.4 kJ/mol)

### COC[C@@H]1C=CCC[C@H]1F

conformer,shape,relative energy (kJ/mol)
1,C1-O2-C3-C4 179°; O2-C3-C4-C5 61°,0.00
2,C1-O2-C3-C4 -179°; O2-C3-C4-C5 -64°,0.24
3,C1-O2-C3-C4 180°; O2-C3-C4-C5 -173°,1.78
4,C1-O2-C3-C4 -177°; O2-C3-C4-C5 68°,4.56
5,C1-O2-C3-C4 75°; O2-C3-C4-C5 -176°,5.23

### COC[C@@H]1C=CCC[C@H]1N

conformer,shape,relative energy (kJ/mol)
1,C1-O2-C3-C4 180°; O2-C3-C4-C5 -175°; C8-C9-N10-H24 177°; hydrogen bond N10-H···O2 2.14 Å,0.00
2,C1-O2-C3-C4 74°; O2-C3-C4-C5 -177°; C8-C9-N10-H24 -175°; hydrogen bond N10-H···O2 2.20 Å,1.40
3,C1-O2-C3-C4 -179°; O2-C3-C4-C5 -64°; C8-C9-N10-H24 -59°,2.47
4,C1-O2-C3-C4 178°; O2-C3-C4-C5 62°; C8-C9-N10-H24 52°,3.64
5,C1-O2-C3-C4 177°; O2-C3-C4-C5 -66°; C8-C9-N10-H24 62°,5.85
+++

Result:
## Computed effects of one substituent (isolated molecules, 298.15 K, ±2 kJ/mol)

### Bond dissociation enthalpy

substituent	molecule	product	bond dissociation enthalpy (kJ/mol)
methoxy	C=CCCOC(=O)COC	C=CCC[O] + COC[C]=O	414.9
phenyl	C=CCCOC(=O)Cc1ccccc1	C=CCC[O] + O=[C]Cc1ccccc1	424.1
ethynyl	C#CCC(=O)OCCC=C	C#CC[C]=O + C=CCC[O]	419.0
acetyl	C=CCCOC(=O)CC(C)=O	C=CCC[O] + CC(=O)C[C]=O	418.4
carbamoyl	C=CCCOC(=O)CC(N)=O	C=CCC[O] + NC(=O)C[C]=O	425.6
oxiranyl	C=CCCOC(=O)CC1CO1	C=CCC[O] + O=[C]CC1CO1	421.6
H	C=CCCOC(C)=O	C=CCC[O] + C[C]=O	418.3

substituent	molecule	product	bond dissociation enthalpy (kJ/mol)
methylsulfonyl	CS(=O)(=O)c1ccc(N[N+](=O)[O-])cc1	CS(=O)(=O)c1[c]cc(N[N+](=O)[O-])cc1 + [H]	480.3
dimethylamino	CN(C)c1ccc(N[N+](=O)[O-])cc1	CN(C)c1[c]cc(N[N+](=O)[O-])cc1 + [H]	467.1
phenyl	O=[N+]([O-])Nc1ccc(-c2ccccc2)cc1	O=[N+]([O-])Nc1c[c]c(-c2ccccc2)cc1 + [H]	472.9
nitro	O=[N+]([O-])Nc1ccc([N+](=O)[O-])cc1	O=[N+]([O-])Nc1c[c]c([N+](=O)[O-])cc1 + [H]	485.3
cyano	N#Cc1ccc(N[N+](=O)[O-])cc1	N#Cc1[c]cc(N[N+](=O)[O-])cc1 + [H]	481.1
H	O=[N+]([O-])Nc1ccccc1 (nitroaminobenzene)	O=[N+]([O-])Nc1c[c]ccc1 + [H]	473.6
fluoro	O=[N+]([O-])Nc1ccc(F)cc1	O=[N+]([O-])Nc1c[c]c(F)cc1 + [H]	484.2
acetyl	CC(=O)c1ccc(N[N+](=O)[O-])cc1	CC(=O)c1[c]cc(N[N+](=O)[O-])cc1 + [H]	469.8

### Proton affinity

substituent	molecule	product	proton affinity (kJ/mol)
benzyl	N#CC(O)(CCc1ccccc1)C(N)=O	[NH+]#CC(O)(CCc1ccccc1)C(N)=O	816.7
acetamido	CC(=O)NCC(O)(C#N)C(N)=O	CC(=O)NCC(O)(C#[NH+])C(N)=O	808.8
methyl	CCC(O)(C#N)C(N)=O	CCC(O)(C#[NH+])C(N)=O	783.0
H	CC(O)(C#N)C(N)=O	CC(O)(C#[NH+])C(N)=O	784.2
acetyl	CC(=O)CC(O)(C#N)C(N)=O	CC(=O)CC(O)(C#[NH+])C(N)=O	805.6
trifluoromethoxy	N#CC(O)(COC(F)(F)F)C(N)=O	[NH+]#CC(O)(COC(F)(F)F)C(N)=O	770.6


## Conformers, computed (gas phase, atoms numbered as in the SMILES, hydrogens last, from a machine-learned potential, ±0.4 kJ/mol)

### COC[C@@H]1C=CCC[C@H]1F

conformer,shape,relative energy (kJ/mol)
1,C1-O2-C3-C4 179°; O2-C3-C4-C5 61°,0.00
2,C1-O2-C3-C4 -179°; O2-C3-C4-C5 -64°,0.24
3,C1-O2-C3-C4 180°; O2-C3-C4-C5 -173°,1.78
4,C1-O2-C3-C4 -177°; O2-C3-C4-C5 68°,4.56
5,C1-O2-C3-C4 75°; O2-C3-C4-C5 -176°,5.23

### COC[C@@H]1C=CCC[C@H]1N

conformer,shape,relative energy (kJ/mol)
1,C1-O2-C3-C4 180°; O2-C3-C4-C5 -175°; C8-C9-N10-H24 177°; hydrogen bond N10-H···O2 2.14 Å,0.00
2,C1-O2-C3-C4 74°; O2-C3-C4-C5 -177°; C8-C9-N10-H24 -175°; hydrogen bond N10-H···O2 2.20 Å,1.40
3,C1-O2-C3-C4 -179°; O2-C3-C4-C5 -64°; C8-C9-N10-H24 -59°,2.47
4,C1-O2-C3-C4 178°; O2-C3-C4-C5 62°; C8-C9-N10-H24 52°,3.64
5,C1-O2-C3-C4 177°; O2-C3-C4-C5 -66°; C8-C9-N10-H24 62°,5.85